EAST INDIA COMPANY (THE FRENCH), a company established in 1664 to conduct all French commercial operations with the Orient. Colbert, minister of Louis XIV, had been aware of the great profits earned by the Dutch and English merchants in importing and selling Asian goods to the French (Kaepplin, p. 3). He wanted to deprive foreigners of such a profitable market and, therefore, founded a chartered company modeled on the Dutch company, which could, with the support of a reviving merchant marine and the protection of the king’s vessels, carry on trade with countries east of the Cape of Good Hope. Subscriptions were raised, though with few results; the king and his court had to be the main contributors, since French traders were rather suspicious of a state-launched venture. The geography of France also engendered rivalry between Atlantic-oriented merchants and those looking toward the Mediterranean Sea, who were already using the overland routes to the Persian Gulf.

The piece is interrupted here by numbers from a calculation:
/*
Crystal structures (computed, ±0.07 eV/atom)

### TiAs
Space group P6_3/mmc (No. 194), 4 atoms in the conventional cell
Cell: a = 3.551 Å, c = 6.415 Å
Ti ×2; neighbours 6 As at 2.60 Å, 12 Ti at 3.55–3.81 Å
As ×2; neighbours 6 Ti at 2.60 Å
Volume 35.0 Å³ per formula unit, formation energy -0.780 eV/atom

---

### NiUH14O9F4
Space group P2_1/c (No. 14), 116 atoms in the conventional cell
Cell: a = 9.982 Å, b = 9.377 Å, c = 11.916 Å, β = 96.12 °
U ×4; neighbours 2 O at 1.79 Å, 5 F at 2.24–2.40 Å
Ni ×4; neighbours 6 O at 2.03–2.08 Å
H ×4; neighbours 1 O at 0.98 Å
H ×4; neighbours 1 O at 0.98 Å
H ×4; neighbours 1 O at 0.97 Å
H ×4; neighbours 1 O at 0.98 Å
H ×4; neighbours 1 O at 0.98 Å
H ×4; neighbours 1 O at 0.98 Å
H ×4; neighbours 1 O at 0.97 Å
H ×4; neighbours 1 O at 0.98 Å
H ×4; neighbours 1 O at 0.97 Å
H ×4; neighbours 1 O at 0.97 Å
H ×4; neighbours 1 O at 0.99 Å
H ×4; neighbours 1 O at 0.98 Å
H ×4; neighbours 1 O at 0.98 Å
H ×4; neighbours 1 O at 0.98 Å
O ×4; neighbours 2 H at 0.97 Å, 1 Ni at 2.03 Å
O ×4; neighbours 2 H at 0.98 Å, 1 Ni at 2.08 Å
O ×4; neighbours 2 H at 0.97 Å, 1 Ni at 2.04 Å
O ×4; neighbours 1 U at 1.79 Å
O ×4; neighbours 1 U at 1.79 Å
O ×4; neighbours 2 H at 0.98 Å, 1 Ni at 2.06 Å
O ×4; neighbours 2 H at 0.97 Å
O ×4; neighbours 2 H at 0.98 Å, 1 Ni at 2.07 Å
O ×4; neighbours 2 H at 0.97 Å, 1 Ni at 2.05 Å
F ×4; neighbours 1 U at 2.27 Å
F ×4; neighbours 1 U at 2.24 Å
F ×4; neighbours 2 U at 2.37–2.40 Å
F ×4; neighbours 1 U at 2.25 Å
Volume 277.3 Å³ per formula unit, formation energy -1.659 eV/atom

---

### CoPdN5Cl5O
Space group P2_1/c (No. 14), 52 atoms in the conventional cell
Cell: a = 6.791 Å, b = 10.180 Å, c = 14.978 Å, β = 100.53 °
Co ×4; neighbours 3 N at 1.70–1.95 Å, 1 Cl at 2.30 Å
Pd ×2; neighbours 4 Cl at 2.36–2.42 Å
Pd ×2; neighbours 4 Cl at 2.29–2.30 Å
N ×4; neighbours 1 O at 1.14 Å, 1 Co at 1.72 Å
N ×4; neighbours 2 Cl at 1.72–1.82 Å, 1 Co at 1.95 Å
N ×4; neighbours 1 Cl at 1.62 Å, 1 Co at 1.70 Å
N ×4; neighbours 1 N at 1.10 Å
N ×4; neighbours 1 N at 1.10 Å
Cl ×4; neighbours 1 Pd at 2.29 Å
Cl ×4; neighbours 1 Co at 2.30 Å, 1 Pd at 2.36 Å
Cl ×4; neighbours 1 N at 1.72 Å
Cl ×4; neighbours 1 N at 1.82 Å, 1 Pd at 2.30 Å
Cl ×4; neighbours 1 N at 1.62 Å, 1 Pd at 2.42 Å
O ×4; neighbours 1 N at 1.14 Å
Volume 254.5 Å³ per formula unit, formation energy 0.248 eV/atom

---

### Co4NiSb12
Space group Im-3 (No. 204), 34 atoms in the conventional cell
Cell: a = 9.001 Å
Co ×8; neighbours 6 Sb at 2.51 Å
Ni ×2
Sb ×24; neighbours 2 Co at 2.51 Å, 2 Sb at 2.83–3.06 Å
Volume 364.6 Å³ per formula unit, formation energy -0.089 eV/atom

---

### CaH5P2NO7
Space group P2_1/c (No. 14), 128 atoms in the conventional cell
Cell: a = 7.221 Å, b = 17.639 Å, c = 12.704 Å, β = 124.16 °
Ca ×4; neighbours 7 O at 2.30–2.62 Å
Ca ×4; neighbours 7 O at 2.27–2.59 Å
P ×4; neighbours 4 O at 1.50–1.62 Å
P ×4; neighbours 4 O at 1.48–1.59 Å
P ×4; neighbours 4 O at 1.51–1.61 Å
P ×4; neighbours 4 O at 1.49–1.61 Å
H ×4; neighbours 1 N at 1.03 Å
H ×4; neighbours 1 N at 1.03 Å
H ×4; neighbours 1 O at 0.99 Å
H ×4; neighbours 1 N at 1.04 Å
H ×4; neighbours 1 O at 1.03 Å
H ×4; neighbours 1 N at 1.03 Å
H ×4; neighbours 1 N at 1.03 Å
H ×4; neighbours 1 N at 1.03 Å
H ×4; neighbours 1 N at 1.02 Å
H ×4; neighbours 1 N at 1.02 Å
N ×4; neighbours 4 H at 1.02 Å
N ×4; neighbours 4 H at 1.02 Å
O ×4; neighbours 1 H at 1.03 Å, 1 P at 1.59 Å
O ×4; neighbours 1 P at 1.48 Å, 1 Ca at 2.29 Å
O ×4; neighbours 1 H at 0.99 Å, 1 P at 1.58 Å
*/

The company’s statutes provided for a settlement in Madagascar which would serve as the base for activities on the model of Batavia (Java), the center of Dutch trade in Asia. The company was to contribute to the propagation of Christianity by supporting Catholic missionaries (Furber, pp. 103-07).

Colbert had been informed by Father Raphaël du Mans, a Capuchin friar active in the convent of Isfahan since 1054/1644, that Shah ʿAbbās II, like his predecessors, had spoken in favor of establishing diplomatic and commercial relations between Persia and France. The French jeweler Isaac de l’Étoile, who belonged to a group of European craftsmen working for the shah and his court, corroborated the information. Colbert and the company’s directors decided to send representatives to Persia and India to request from the sovereigns a trading license like the one obtained by the English and Dutch companies. Three merchants, Mariage, Beber, and Dupont, were chosen to carry out the mission, and as a matter of prestige, Louis XIV named two gentleman, Nicolas de Lalain and François de La Boullaye Le Gouz, to be the king’s representatives and to conduct negotiations. La Boullaye, who belonged to the king’s chamber, had traveled in the Orient, and Lalain, a member of the parliament in Provence, would give the mission dignity and significance. Unfortunately, the five men never agreed. In Isfahan, Father Raphaël du Mans, acting as interpreter, did his best to coordinate the negotiations and to instill coherence into the French envoys’ demands (Schefer, in Raphaël du Mans, pp. l-li). In 1076/1665, the shah issued a firman granting the company the right to free trade, the use of a house in Bandar-e ʿAbbās, and the right to make wine in Shiraz for its employees. After a trial period of three years, these privileges were to be reexamined with the obligation of once again offering presents to the shah and his attendants. New authorized envoys were to be sent and would receive, as accredited guests of the shah, a daily allowance, ٲʿī, as had the five Frenchman of this mission (Kroell, pp. 5-6).

Mariage went to Bandar-e ʿAbbās to take possession of the house and arrange storerooms where the company merchandise would be unloaded. In 1079/1669, three small vessels were sent from Surat by François Caron, a defector from the Dutch Company who had been recruited by Colbert to handle French trade in Asia. Only the Marie, with a light freight of pepper and indigo, anchored at Bandar-e ʿAbbās; the Force and the Salomon went on to Baṣra, where they traded their cargo with profit (Martin, I, pp. 199-209).

The company settlement in Madagascar turned out to be a disaster, and financial problems became so pressing that no advantage was taken of the privileges granted by Shah ʿAbbās II and renewed by Shah Solaymān in 1082/1671. Louis de l’Étoile, Isaac’s son, had come to Surat to conduct his own business. He persuaded Guêton, recently arrived as a company director, to travel to Isfahan to present the promised gifts to the shah and to reaffirm France’s determination to pursue its trade with Persia. Guêton and his suite sailed to Bandar-e ʿAbbās on the Saint Paul, carrying rich presents (Raphaël du Mans, pp. 334-35) and an important cargo of India goods. Following Guêton’s sudden death at Shiraz, the Carmelite missionaries, fearing the whole enterprise would collapse, advised Jonchères, captain of the Saint Paul, to take over; he did so, but, according to Chardin’s testimony, with flippancy (Chardin, III, pp. 222-25, 232-46). Nevertheless, the privileges were renewed for three years, again, with no concrete results on behalf of the company. The house in Bandar-e ʿAbbās was soon deserted, and the missionaries were left utterly disappointed, considering it worthless to invoke the protection of a king whose ships seldom sailed the Persian Gulf. Alexandre de l’Étoile, Isaac’s grandson, still held the title of company’s agent and the right to make wine in Shiraz (Kroell, p. 7).

In Persia, political unrest was aggravated by the threat of Arab hegemony in the Persian Gulf. The powerful Imam of Oman’s navy, based at Muscat, multiplied its attacks against merchant-ships, avoiding the most heavily armed vessels. Safavid ministers, remembering the 1032/1622 capture of Hormoz, thought of mounting a similar expedition against Muscat, with European naval support. Dutch and English agents eluded the proposed alliance, as it would have required the mobilization of an important task force and troops that the Safavid state, harassed on its frontiers, appeared unable to muster. The French missionary Martin Gaudereau, having heard of the plan, asserted that the capture of Muscat would secure the French company a permanent base in the Indian Ocean and free trade with Persia. He repeatedly encouraged French authorities to enter Muscat (Lockhart, pp. 66-69, 434-36.). From this time on, the overthrow of the Omani power became the dream of a few Frenchmen who were convinced that it would revive a moribund company. Étienne Pilavoine, then chief at the Surat factory, flatly denied that the project had any sense. He knew of the Omani naval strength and of the failure of a Portuguese undertaking in 1110-11/1699, when vessels sent from Goa had waited at Bandar Kung for Persian troops that never came. Moreover, France did not maintain sufficient naval forces in the region. Jérôme de Pontchartrain, Trade and Navy secretary of state (1110-127/1699-1715), assumed the same prudent attitude when Pierre Victor Michel, French envoy to Shah Solṭān-Ḥosayn, resumed previous agreements in 1120/1708 and later, when Moḥammad-Reżā Beg, Persian ambassador at Versailles (1127/1715), proposed military action against Oman. A treaty was signed and ratified in 1134/1722, establishing diplomatic and commercial relations, but with no mention of an alliance (Lockhart, pp. 437-68; Kroell, pp. 36-41, 56-57.).

[simulation data, not part of this article]
'''
Relaxed crystal structure (calculated, ±0.03 eV per atom)

Li3CoMn2O6
Space group P-1 (No. 2), 12 atoms in the conventional cell
Cell: a = 2.934 Å, b = 5.005 Å, c = 7.464 Å, α = 72.41 °, β = 82.18 °, γ = 87.61 °
Li ×2 at 0.8176 0.4942 0.3383; neighbours 6 O at 2.06–2.44 Å
Li ×1 at 0.5000 0.5000 0.0000; neighbours 6 O at 2.09–2.10 Å
Mn ×2 at 0.3489 0.0071 0.3280; neighbours 6 O at 1.89–2.25 Å, 1 Mn at 2.81 Å
Co ×1 at 0.0000 0.0000 0.0000; neighbours 6 O at 1.93–1.96 Å
O ×2 at 0.4582 0.7915 0.1517; neighbours 1 Mn at 1.93 Å, 2 Co at 1.94–1.96 Å, 3 Li at 2.07–2.44 Å
O ×2 at 0.7269 0.7641 0.5016; neighbours 3 Mn at 1.93–2.25 Å, 3 Li at 2.06–2.09 Å
O ×2 at 0.0416 0.7631 0.8374; neighbours 2 Mn at 1.89–2.18 Å, 1 Co at 1.93 Å, 3 Li at 2.09–2.10 Å
Volume 103.5 Å³ per formula unit, formation energy -24.38 eV per formula unit

-----

# Crystal structure (calculated, ±0.05 eV/atom)

### Na3Tl
Space group I4/mmm (No. 139), 8 atoms in the conventional cell
Cell: a = 4.872 Å, c = 9.667 Å
Na ×4 at 0.0000 0.5000 0.2500; neighbours 8 Na at 3.43 Å, 4 Tl at 3.43 Å
Na ×2 at 0.0000 0.0000 0.5000; neighbours 8 Na at 3.43 Å, 4 Tl at 3.44 Å
Tl ×2 at 0.0000 0.0000 0.0000; neighbours 12 Na at 3.43 Å
Volume 114.7 Å³ per formula unit, formation energy −0.084 eV/atom


# Crystal structure (±1.2 kcal/mol per atom)

Nb3Tl
Space group Pm-3n (No. 223), 8 atoms in the conventional cell
Cell: a = 5.309 Å
Nb ×6; neighbours 10 Nb at 2.65–3.25 Å, 4 Tl at 2.97 Å
Tl ×2; neighbours 12 Nb at 2.97 Å
Volume 74.8 Å³ per formula unit, formation energy 7 kcal/mol
Same arrangement of atoms: Mo3Ir, Mo3Sn, ZrMo3, Ta3Au


# Polymorphs of TlCuNb3Cl9 (±7 meV/atom)

A) P-1, 340.3 Å³ per formula unit, energy above the lowest 81 meV/atom
   Nb: 4 to 5 Cl at 2.43–2.60 Å, 2 to 4 Nb at 2.87 Å
   Tl: 7 Cl at 2.80–3.58 Å
   Cu: 3 Cl at 2.20–2.33 Å
   Cl: 0 to 2 Nb at 2.43–2.60 Å, 0 to 2 Tl at 2.80–3.58 Å, 0 to 1 Cu at 2.20–2.33 Å

B) P-1, 309.9 Å³ per formula unit, energy above the lowest 0 meV/atom
   Nb: 5 Cl at 2.44–2.63 Å
   Tl: 12 Cl at 3.22–3.56 Å
   Cu: 4 Cl at 2.28–2.52 Å
   Cl: 1 to 2 Nb at 2.44–2.63 Å, 1 to 2 Tl at 3.22–3.56 Å, 0 to 2 Cu at 2.28–2.52 Å


# Crystal structure (±3 kJ/mol per atom)

### Tl3CuNb2Se12
Space group P2_1/c (No. 14), 72 atoms in the conventional cell
Cell: a = 9.517 Å, b = 13.126 Å, c = 16.832 Å, β = 117.72 °
Nb ×4 at 0.4079 0.2237 0.5826; neighbours 7 Se at 2.44–2.85 Å
Nb ×4 at 0.2189 0.7239 0.2237; neighbours 7 Se at 2.46–2.79 Å
Tl ×4 at 0.8908 0.5908 0.2658; neighbours 8 Se at 3.02–3.76 Å
Tl ×4 at 0.2386 0.5804 0.9969; neighbours 9 Se at 3.20–3.68 Å
Tl ×4 at 0.6798 0.6177 0.6492; neighbours 9 Se at 3.24–3.75 Å
Cu ×4 at 0.1050 0.1873 0.4268; neighbours 4 Se at 2.40–2.50 Å
Se ×4 at 0.3614 0.6018 0.8243; neighbours 1 Se at 2.36 Å, 2 Nb at 2.58–2.79 Å, 2 Tl at 3.33–3.61 Å
Se ×4 at 0.3903 0.4347 0.1688; neighbours 1 Se at 2.36 Å, 1 Nb at 2.59 Å, 2 Tl at 3.20–3.49 Å
Se ×4 at 0.6604 0.2211 0.8769; neighbours 1 Se at 2.38 Å, 1 Nb at 2.55 Å, 2 Tl at 3.21–3.35 Å
Se ×4 at 0.9383 0.2928 0.1992; neighbours 1 Nb at 2.56 Å, 1 Se at 2.81 Å, 3 Tl at 3.02–3.53 Å
Se ×4 at 0.0862 0.9389 0.6611; neighbours 1 Cu at 2.40 Å, 1 Nb at 2.46 Å, 4 Tl at 3.12–3.75 Å
Se ×4 at 0.9985 0.1133 0.0163; neighbours 2 Se at 2.39–2.47 Å, 1 Tl at 3.33 Å
Se ×4 at 0.4983 0.3229 0.7503; neighbours 1 Se at 2.38 Å, 2 Nb at 2.59–2.85 Å, 1 Tl at 3.76 Å
Se ×4 at 0.0073 0.6400 0.6305; neighbours 2 Se at 2.47–2.81 Å, 1 Cu at 2.50 Å, 1 Nb at 2.60 Å, 2 Tl at 3.29–3.40 Å
'''

The expansion of war in Europe “had sealed the fate of Colbert’s Company,” which had been periodically insolvent since the beginning (Furber, p. 207). Pontchartrain granted the company privileges to a group of Saint-Malo merchants willing to invest in inter-Asian trade, or “country trade.” Not until 1131/1719 did two Malouin ships anchor at Bandar-e ʿAbbās to unload goods freighted at Chandernagor, Bengal, and did the supercargoes manage to obtain from the Šāhbandar (customs office) all trading facilities (Kroell, p. 64.). After Louis XIV’s death in 1715, an astute banker, John Law, appointed by the new government, invented an overseas trading consortium that merged all the existing companies. This second “Compagnies des Indes,” 1131-83/1719-69, outlived Law’s financial bankruptcy (Furber, p. 210). In Persia Ange de Gardane, chief consul at Isfahan (1129-42/1716-30), and Étienne Padery, consul at Shiraz (1131-36/1718-23), were its representatives. They differed totally on the Muscat affair. Padery had been secretly entrusted to negotiate a French military assistance, while Gardane earnestly denied the reality of the project. Fearing retaliation from the Omani navy on French merchant-ships, he wrote long pleading letters to the French ministers, successfully asking them to dismiss Padery (Kroell, pp. 58-76).

Already on the verge of collapse, the Safavids could no longer ensure an effective commercial policy. Despite its incidental efforts, the French East India Company could not, even in subsequent years, establish any permanent commercial links with Persia (Otter, I, pp. 224-25, II, pp. 32-34, 86-87; Masson, pp. 533-43).


(For cited works not given in full, see “Short References.”) B. Carré, The Travels of the Abbé Carré in India and the Near East, 1672 to 1674, ed. C. Fawcett, 3 vols., London 1947.

J. Chardin, Voyages. L. Dermigny, Le fonctionnement des Campagnies des Indes. Sociétés et Compagnies de Commerce en Orient et dans l’Océan Indien, Actes du huitième colloque international d’histoire maritime, Paris, 1970, pp. 443-66.

R. Ferrier, “Trade from the Mid-14th Century to the End of the Safavid Period,” in Camb. Hist. Iran VI, pp. 412-90.

H. Furber, Europe and the World in the Age of Expansion. Rival Empires of Trade in the Orient, 1600-1800, Minneapolis, 1976.

Ph. Haudrère, La Compagnie française des Indes au XVIIIe siècle, 1719-1795, 4 vol., Paris, 1989.

P. Kaeppelin, La Compagnie des Indes Orientales et François Martin, Paris, 1908.

A. Kroell, Louis XIV, la Perse et Mascate, Paris, 1977.

Idem, Alexandre de Lestoille, dernier agent de la Compagnie royale des Indes en Perse, Moyen-Orient et Océan Indien, Paris, 1984, I, pp. 65-72.

L. Lockhart, The Fall of the Safavi Dynasty and the Afghan Occupation of Persia, Cambridge, 1958.

F. Martin, Mémoires, 1665-1696, ed. A. Martineau, 3 vols., Paris, 1931-1934.

P. Masson, Histoire du commerce français dans le Levant au XVIIe siècle, Paris, 1896.

Idem, Histoire du commerce français dans le Levant au XVIIIe siècle, Paris, 1911.

Raphaël du Mans, Estat de la Perse en 1660, ed. C. Schefer, Paris, 1890.

J. Otter, Voyage en Turquie et en Perse avec une relation des expéditions de Tahmasp Quli Khan, 2 vols., Paris, 1748.

J. Savary des Bruslons, Dictionnaire universel de commerce, d’histoire naturelle et des arts et métiers, nouvelle éd., 5 vols., Copenhagen, 1759.

(Anne Kroell)

Pasted in at this point: numbers from a calculation
~~~
Crystal structures (computed, ±3 kJ/mol per atom)

CuN4O6
Space group Pbca (No. 61), 44 atoms in the conventional cell
Cell: a = 5.471 Å, b = 9.178 Å, c = 10.851 Å
Cu ×4 at 0.0000 0.0000 0.0000; neighbours 2 O at 1.85 Å, 2 N at 1.99 Å
N ×8 at 0.2534 0.0265 0.8698; neighbours 1 Cu at 1.99 Å
N ×8 at 0.2786 0.2060 0.1157; neighbours 3 O at 1.21–1.32 Å
O ×8 at 0.2085 0.0687 0.1214; neighbours 1 N at 1.32 Å, 1 Cu at 1.85 Å
O ×8 at 0.4064 0.2495 0.1990; neighbours 1 N at 1.21 Å
O ×8 at 0.2147 0.2794 0.0261; neighbours 1 N at 1.23 Å
Volume 136.2 Å³ per formula unit, formation energy 704 kJ/mol

---

Cu2NO6
Space group P2_1/m (No. 11), 18 atoms in the conventional cell
Cell: a = 5.449 Å, b = 5.686 Å, c = 6.772 Å, β = 96.49 °
Cu ×2 at 0.5000 0.0000 0.0000; neighbours 4 O at 1.80–1.84 Å
Cu ×2 at 0.0011 0.7500 0.9938; neighbours 4 O at 1.85 Å
N ×2 at 0.7539 0.7500 0.4633; neighbours 3 O at 1.21–1.27 Å
O ×4 at 0.8022 0.0025 0.9046; neighbours 3 Cu at 1.84–1.86 Å
O ×2 at 0.2630 0.2500 0.7235; neighbours 1 N at 1.26 Å
O ×2 at 0.5957 0.2500 0.1530; neighbours 2 Cu at 1.80 Å
O ×2 at 0.9481 0.7500 0.5684; neighbours 1 N at 1.21 Å
O ×2 at 0.5449 0.7500 0.5309; neighbours 1 N at 1.27 Å
Volume 104.2 Å³ per formula unit, formation energy -164 kJ/mol

* * *

### CuN6O4
Space group P1 (No. 1), 11 atoms in the conventional cell
Cell: a = 4.451 Å, b = 6.848 Å, c = 7.145 Å, α = 66.16 °, β = 77.83 °, γ = 80.49 °
Cu ×1; neighbours 1 N at 1.87 Å, 1 O at 1.88 Å
N ×1; neighbours 2 O at 1.22–1.28 Å, 1 Cu at 1.87 Å
N ×1; neighbours 2 O at 1.19 Å
N ×1; neighbours 1 N at 1.10 Å
N ×1; neighbours 1 N at 1.10 Å
N ×1; neighbours 1 N at 1.10 Å
N ×1; neighbours 1 N at 1.10 Å
O ×1; neighbours 1 N at 1.28 Å, 1 Cu at 1.88 Å
O ×1; neighbours 1 N at 1.19 Å
O ×1; neighbours 1 N at 1.22 Å
O ×1; neighbours 1 N at 1.19 Å
Volume 193.9 Å³ per formula unit, formation energy −62 kJ/mol

---

### CuP3NO9
Space group P2_1/c (No. 14), 56 atoms in the conventional cell
Cell: a = 5.008 Å, b = 11.170 Å, c = 12.944 Å, β = 99.30 °
Cu ×2; neighbours 6 O at 1.82–2.30 Å
Cu ×2; neighbours 6 O at 1.82–2.41 Å
P ×4; neighbours 4 O at 1.50–1.57 Å
P ×4; neighbours 4 O at 1.46–1.61 Å
P ×4; neighbours 4 O at 1.46–1.60 Å
N ×4
O ×4; neighbours 2 P at 1.58 Å
O ×4; neighbours 2 P at 1.56–1.61 Å
O ×4; neighbours 2 P at 1.57–1.60 Å
O ×4; neighbours 1 P at 1.50 Å, 1 Cu at 1.84 Å
O ×4; neighbours 1 P at 1.51 Å, 1 Cu at 1.82 Å
O ×4; neighbours 1 P at 1.53 Å, 1 Cu at 1.84 Å
O ×4; neighbours 1 P at 1.46 Å, 1 Cu at 2.41 Å
O ×4; neighbours 1 P at 1.46 Å, 1 Cu at 2.30 Å
O ×4; neighbours 1 P at 1.52 Å, 1 Cu at 1.82 Å
Volume 178.6 Å³ per formula unit, formation energy −2002 kJ/mol

---

### Cu6Pb2N2Se6O27
Space group P1 (No. 1), 43 atoms in the conventional cell
Cell: a = 7.735 Å, b = 9.146 Å, c = 9.268 Å, α = 69.16 °, β = 81.68 °, γ = 70.71 °
Cu ×1; neighbours 5 O at 1.80–2.37 Å
Cu ×1; neighbours 5 O at 1.85–2.33 Å
Cu ×1; neighbours 5 O at 1.81–2.30 Å
Cu ×1; neighbours 5 O at 1.78–2.43 Å
Cu ×1; neighbours 5 O at 1.94–2.44 Å
Cu ×1; neighbours 6 O at 1.91–2.34 Å
Pb ×1; neighbours 7 O at 2.33–2.88 Å
Pb ×1; neighbours 8 O at 2.41–2.87 Å
Se ×1; neighbours 3 O at 1.69–1.72 Å
Se ×1; neighbours 3 O at 1.68–1.73 Å
Se ×1; neighbours 3 O at 1.67–1.76 Å
Se ×1; neighbours 3 O at 1.67–1.76 Å
Se ×1; neighbours 3 O at 1.65–1.75 Å
Se ×1; neighbours 3 O at 1.65–1.75 Å
N ×1; neighbours 3 O at 1.25 Å
N ×1; neighbours 3 O at 1.25 Å
O ×1; neighbours 3 Cu at 1.78–2.30 Å
O ×1; neighbours 3 Cu at 1.80–2.43 Å
O ×1; neighbours 1 N at 1.25 Å
~~~
The piece goes on here.

Originally Published: December 15, 1996

Last Updated: December 2, 2011

This article is available in print.
Vol. VII, Fasc. 6, pp. 647-649

Cite this entry:

Anne Kroell, “EAST INDIA COMPANY (FRENCH),” Encyclopædia Iranica, VII/6, pp. 647-649, available online at http://www.iranicaonline.org/articles/east-india-company (accessed on 30 December 2012).